Which is better, floodlights or street lights?

When it comes to outdoor lighting, there are a variety of options, each with their own uses. Two popular options are floodlights and street lights. While floodlights and street lights have some similarities, they also have distinct differences that make them suitable for different situations. In this article, we’ll explore the features of floodlights and street lights to help you decide which option is better for your specific needs.

Floodlights are widely known for their powerful lighting capabilities, capable of covering large areas. These lights emit a wide beam of light, dispersing it evenly throughout the space they are aimed at. Floodlights are often used to illuminate large outdoor areas such as sports stadiums, car parks and outdoor venues. Their ability to provide bright and wide coverage makes them particularly useful in security applications. Floodlights can effectively deter potential intruders and enhance visibility of your surroundings at night.


Street lights, on the other hand, are specifically designed to illuminate roads and public spaces. Their main purpose is to ensure the safety of pedestrians, cyclists and drivers by providing adequate lighting. Street lights are usually mounted on light poles and evenly distributed along both sides of the road. They emit a directed and focused beam, minimizing light pollution and ensuring the light is focused on the desired area. Street lights are equipped with reflectors that direct light down the road, preventing glare and directing light where it is needed most.

street lights

One major difference between floodlights and street lights is the level of illumination they provide. Floodlights are known for their high-intensity illumination, which is necessary for illuminating large outdoor areas. Street lights, on the other hand, are designed to provide balanced and even lighting levels, ensuring safety and visibility on the road without causing discomfort or glare. The illumination provided by street lights is usually measured in lumens per square meter, while floodlights are usually measured in lumens per unit.

(simulation data from elsewhere)
+++
**Calculated proton affinity by substituent (gas phase, 298.15 K, ±0.5 kcal/mol)**

substituent: molecule | product | proton affinity (kcal/mol)
amino: Nc1nccc(OC(F)(F)F)n1 | Nc1nc(OC(F)(F)F)cc[nH+]1 | 216.6
isopropenyl: C=C(C)c1nccc(OC(F)(F)F)n1 | C=C(C)c1nc(OC(F)(F)F)cc[nH+]1 | 217.7
tert-butyl: CC(C)(C)c1nccc(OC(F)(F)F)n1 | CC(C)(C)c1nc(OC(F)(F)F)cc[nH+]1 | 219.7
H: FC(F)(F)Oc1ccncn1 | FC(F)(F)Oc1cc[nH+]cn1 | 209.9
dimethylamino: CN(C)c1nccc(OC(F)(F)F)n1 | CN(C)c1nc(OC(F)(F)F)cc[nH+]1 | 223.6
+++
(end of the data)

Another significant difference between these two types of lighting is their power consumption. Floodlights generally require more energy to produce the high-intensity lighting they provide. This higher power consumption means increased electricity costs. Streetlights, on the other hand, are designed with energy efficiency in mind. Many street lights now use LED technology, which consumes less energy while providing the same effective lighting levels. This makes street lights more environmentally friendly and cost-effective in the long run.

Maintenance is another important aspect to consider when comparing floodlights and street lights. Because floodlights are exposed to outdoor elements such as rain, wind, and dust, they often require regular maintenance. Because of its high lighting intensity and high location, it is more susceptible to damage. Street lights, on the other hand, are usually constructed to withstand harsh weather conditions and require less maintenance. This is especially beneficial in areas where regular maintenance may be challenging or costly.

-- numbers from a calculation --
'''
## Computed vibrations (gas phase, harmonic)

### COC(F)(F)[C@@]1(O)C[C@H]1OCc1ccccc1C, C13H16F2O3

Harmonic vibrations (cm^-1): 26, 51, 67, 84, 89, 106, 135, 146, 168, 188, 199, 219, 267, 273, 311, 329, 354, 378, 402, 416, 442, 455, 489, 501, 510, 518, 568, 590, 626, 642, 733, 751, 779, 782, 808, 858, 886, 915, 959, 962, 992, 999, 1011, 1012, 1031, 1059, 1065, 1070, 1077, 1102, 1131, 1140, 1155, 1175, 1183, 1187, 1211, 1223, 1251, 1253, 1272, 1297, 1320, 1345, 1353, 1396, 1416, 1424, 1441, 1480, 1483, 1494, 1501, 1504, 1509, 1513, 1516, 1532, 1629, 1656, 3013, 3037, 3061, 3106, 3113, 3114, 3133, 3144, 3154, 3162, 3167, 3178, 3186, 3202, 3255, 3796
Zero-point energy: 7.452 eV
Entropy at 298.15 K (vibrations below 60 cm^-1 counted as 60): 555.5 J/(mol K)
Rotational constants (GHz): 0.598, 0.405, 0.352

### COC(F)(F)[C@@]12CSC[C@@H](O)[C@@H]1[C@@H](O)CN2, C9H15F2NO3S

Harmonic vibrations (cm^-1): 49, 59, 67, 105, 126, 175, 181, 191, 217, 232, 274, 302, 308, 321, 332, 341, 362, 369, 427, 459, 470, 493, 522, 530, 562, 576, 621, 703, 756, 782, 797, 834, 868, 912, 958, 968, 1004, 1046, 1059, 1062, 1080, 1094, 1103, 1116, 1135, 1156, 1167, 1178, 1187, 1196, 1223, 1238, 1243, 1256, 1264, 1279, 1280, 1302, 1335, 1344, 1375, 1388, 1397, 1435, 1446, 1476, 1484, 1488, 1491, 1506, 1520, 1533, 2999, 3012, 3036, 3054, 3065, 3069, 3076, 3111, 3114, 3130, 3150, 3178, 3560, 3808, 3839
Zero-point energy: 6.840 eV
Entropy at 298.15 K (vibrations below 60 cm^-1 counted as 60): 519.7 J/(mol K)
Rotational constants (GHz): 0.585, 0.494, 0.367

### COC(F)(F)[C@@]12CSC[C@@H](O)[C@H]1[C@@H](O)CN2, C9H15F2NO3S

Harmonic vibrations (cm^-1): 34, 70, 111, 139, 146, 164, 189, 197, 209, 230, 286, 304, 328, 337, 348, 378, 398, 419, 442, 463, 523, 555, 570, 594, 645, 653, 672, 762, 774, 777, 793, 825, 853, 868, 904, 937, 978, 994, 1021, 1045, 1063, 1068, 1093, 1120, 1128, 1149, 1174, 1182, 1188, 1220, 1234, 1249, 1257, 1259, 1267, 1282, 1303, 1328, 1338, 1363, 1382, 1390, 1405, 1434, 1454, 1457, 1477, 1481, 1489, 1506, 1517, 1520, 3002, 3024, 3031, 3044, 3062, 3065, 3072, 3110, 3117, 3142, 3161, 3180, 3554, 3697, 3748
Zero-point energy: 6.864 eV
Entropy at 298.15 K (vibrations below 60 cm^-1 counted as 60): 502.6 J/(mol K)
Rotational constants (GHz): 0.603, 0.531, 0.452

### COC(F)(F)[C@@]12CSC[C@@H](O)[C@H]1[C@H](O)CN2, C9H15F2NO3S

Harmonic vibrations (cm^-1): 51, 64, 110, 124, 135, 149, 177, 194, 197, 232, 245, 256, 302, 321, 332, 340, 349, 411, 458, 463, 511, 534, 551, 585, 597, 610, 647, 680, 765, 766, 788, 804, 848, 878, 931, 936, 988, 1030, 1038, 1047, 1065, 1077, 1110, 1116, 1132, 1148, 1163, 1186, 1205, 1212, 1226, 1234, 1245, 1254, 1271, 1290, 1300, 1315, 1339, 1347, 1366, 1382, 1424, 1443, 1455, 1466, 1470, 1476, 1486, 1506, 1520, 1526, 3002, 3031, 3046, 3056, 3062, 3072, 3085, 3106, 3116, 3123, 3161, 3183, 3571, 3743, 3854
Zero-point energy: 6.845 eV
Entropy at 298.15 K (vibrations below 60 cm^-1 counted as 60): 514.2 J/(mol K)
Rotational constants (GHz): 0.576, 0.528, 0.401
'''

To sum up, floodlights and street lights have their own features. Floodlights are better suited for illuminating large outdoor areas and providing high-intensity lighting, making them ideal for security purposes. Street lights, on the other hand, are specifically designed to illuminate roads and public spaces, providing a balanced and directional beam for enhanced safety. When choosing between floodlights and street lights, the specific requirements of the area that needs to be illuminated must be considered. Ultimately, the decision will depend on factors such as area size, required lighting levels, power consumption, and maintenance considerations.

If you are interested in outdoor lighting, welcome to contact TIANXIANG to get a quote.

Post time: Nov-29-2023